Is it possible to define constants in CSS?

Not with plain CSS, but there are some CSS extensions that you could use, like Sass or less-css.

Here's an example of Less CSS:

@color: #4D926F;

#header {
  color: @color;
h2 {
  color: @color;

Yes, using classes is a good approach, but it is now possible to declare variables in CSS. And variables (especially color ones) are incredibly useful when you declare the same color (one where you need the hex value, if you use an integrated color it doesn't really matter as much).

And this is using plain CSS (and tbh, not nearly as elegant as using SASS or lessCSS) but it works for purposes of plain CSS. First off, define the actual variable in the :root block. You can define it in e.g. a p block as well (or anything else for that matter) but it'll only be available in that block. So to make sure it's globally accessible, put it in the root block:

:root {
  --custom-color: #f0f0f0;

And using the var method (without the var method it won't be resolved as an actual reference) you can then reference it later:

    color: var(--custom-color);

Since the :root block is (like all other CSS declarations) a fully functioning block that references elements, you can't declare something like:

    color: #00ff00;

That would reference the color attribute of every single element and set it to (in this example) #00ff00. Every variable name you declare has to start with --, meaning you can do:

    --color: #00ff00;

And again, if you can, use something like SASS or lessCSS. The ability to declare them by writing @color = #fff* and referencing with @color* is much easier than dealing with plain CSS and having to use the var keyword every time you want to access a custom property.

And you can access inline CSS with JS to get and/or alter the properties:

//Inline CSS"--custom-color");

// get variable from wherever

// set variable on inline style"--custom-color", "#f0f0f0");

What follows is a data listing that someone left in the page.
'''
# Crystal structures (calculated, machine-learned potential, ±0.7 kcal/mol per atom)

### VO3
Space group P-1 (No. 2), 8 atoms in the conventional cell
Cell: a = 3.786 Å, b = 5.506 Å, c = 5.656 Å, α = 118.86 °, β = 91.97 °, γ = 107.99 °
V ×2 at 0.4083 0.4496 0.2064
O ×2 at 0.9831 0.4588 0.2502
O ×2 at 0.6368 0.7858 0.6352
O ×2 at 0.3535 0.2308 0.8549
Volume 47.9 Å³ per formula unit, formation energy -145 kcal/mol

### Cd4Bi2O7
Space group P1 (No. 1), 52 atoms in the conventional cell
Cell: a = 8.721 Å, b = 9.878 Å, c = 11.190 Å, α = 80.49 °, β = 67.47 °, γ = 67.43 °
Cd ×1 at 0.5894 0.9056 0.3784
Cd ×1 at 0.7545 0.5112 0.2118
Cd ×1 at 0.5003 0.8868 0.1157
Cd ×1 at 0.6596 0.1684 0.1304
Cd ×1 at 0.4179 0.3393 0.3873
Cd ×1 at 0.3942 0.5940 0.1298
Cd ×1 at 0.7604 0.6750 0.8649
Cd ×1 at 0.0275 0.4194 0.6284
Cd ×1 at 0.8373 0.8922 0.5742
Cd ×1 at 0.1379 0.1291 0.4434
Cd ×1 at 0.0058 0.5848 0.3548
Cd ×1 at 0.9904 0.0538 0.7391
Cd ×1 at 0.9492 0.7422 0.0914
Cd ×1 at 0.6470 0.3859 0.8876
Cd ×1 at 0.4968 0.1315 0.8654
Cd ×1 at 0.4129 0.1257 0.5927
Bi ×1 at 0.2675 0.7381 0.4605
Bi ×1 at 0.0228 0.2345 0.9400
Bi ×1 at 0.0240 0.9752 0.2379
Bi ×1 at 0.2233 0.2928 0.1461
Bi ×1 at 0.6360 0.6461 0.6044
Bi ×1 at 0.3160 0.8470 0.8929
Bi ×1 at 0.7045 0.2843 0.5522
Bi ×1 at 0.2631 0.5072 0.7735
O ×1 at 0.8026 0.9533 0.2152
O ×1 at 0.7125 0.6536 0.3991
O ×1 at 0.7452 0.7025 0.0616
O ×1 at 0.4719 0.5392 0.2967
O ×1 at 0.3600 0.9062 0.3329
O ×1 at 0.0806 0.9280 0.5771
O ×1 at 0.4273 0.3739 0.1024
O ×1 at 0.9099 0.4239 0.8488
O ×1 at 0.0439 0.7831 0.3795
O ×1 at 0.1801 0.7755 0.0910
O ×1 at 0.4857 0.1047 0.0684
O ×1 at 0.1467 0.3634 0.4103
O ×1 at 0.8884 0.6641 0.6545
O ×1 at 0.5198 0.8964 0.9036
O ×1 at 0.8324 0.1580 0.9207
O ×1 at 0.8999 0.2597 0.6268
O ×1 at 0.0248 0.5169 0.1712
O ×1 at 0.5118 0.6237 0.9151
O ×1 at 0.9038 0.1298 0.4070
O ×1 at 0.5731 0.8718 0.5841
O ×1 at 0.8398 0.2904 0.1255
O ×1 at 0.6413 0.1041 0.6560
O ×1 at 0.5139 0.3675 0.7677
O ×1 at 0.3670 0.6669 0.6446
O ×1 at 0.1481 0.0414 0.0196
O ×1 at 0.2189 0.3070 0.9490
O ×1 at 0.2964 0.3943 0.6195
O ×1 at 0.1927 0.1200 0.7664
Volume 205.5 Å³ per formula unit, formation energy -331 kcal/mol

### CaW2O4
Space group Pnma (No. 62), 28 atoms in the conventional cell
Cell: a = 8.835 Å, b = 2.868 Å, c = 11.617 Å
Ca ×4 at 0.2494 0.2500 0.8615
W ×4 at 0.3825 0.7500 0.6038
W ×4 at 0.5964 0.2500 0.8837
O ×4 at 0.9288 0.7500 0.5685
O ×4 at 0.0336 0.7500 0.2226
O ×4 at 0.6035 0.7500 0.5353
O ×4 at 0.7937 0.2500 0.2849
Volume 73.6 Å³ per formula unit, formation energy -336 kcal/mol

---

# Reaction energies between solids at 0 K

2 MnO2 + In2O3 → Mn2In2O7   -5 ± 4 kcal/mol
5 Sb2O3 + 3 Gd2O3 → 2 Gd3Sb5O12   -91 ± 15 kcal/mol
2 Li2O + 3 MoO2 → Li4Mo3O8   -51 ± 6 kcal/mol
2 MnO2 + 3 ZnO → Zn3Mn2O7   11 ± 5 kcal/mol

---

# GeO2 with oxides of the 3d metals (±0.08 eV)

| element | reaction | reaction energy per formula unit formed (eV) | change in volume (%) |
| --- | --- | --- | --- |
| Mn | MnO + GeO2 → MnGeO3 | -0.34 | 19.6 |
| Co | CoO + GeO2 → CoGeO3 | -0.24 | 6.8 |
| Cu | CuO + GeO2 → CuGeO3 | 0.00 | 22.5 |
| Zn | ZnO + GeO2 → ZnGeO3 | -0.08 | -4.6 |

---

# K2O with oxides of the lanthanides (±6 kJ/mol)

| element | reaction | reaction energy per formula unit formed (kJ/mol) |
| --- | --- | --- |
| La | La2O3 + K2O ⟶ 2 KLaO2 | -48 |
| Pr | Pr2O3 + K2O ⟶ 2 KPrO2 | -57 |
| Nd | Nd2O3 + K2O ⟶ 2 KNdO2 | -58 |
| Sm | Sm2O3 + K2O ⟶ 2 KSmO2 | -62 |
| Eu | Eu2O3 + K2O ⟶ 2 KEuO2 | -58 |
'''


This is a recently added feature, so browser compatibility is important to check. Especially firefox is worth paying extra attention to, as it has a gap between the introduction of the variable declarations themselves and the var() method. caniuse currently estimates 91.65% of users run a browser with support for the method.

* with lessCSS it's @color, with SASS it is $color

(simulation data from elsewhere)
=====
## Crystal structures of Li2TiV2O6 (computed, ±1.7 kcal/mol)

A) C2, 107.2 Å³ per formula unit, energy above the lowest 0.0 kcal/mol
   Li: 6 O at 2.06–2.26 Å
   Ti: 6 O at 1.95 Å
   V: 6 O at 1.97–2.08 Å
   O: 1 Ti at 1.95 Å, 2 V at 2.06–2.08 Å, 3 Li at 2.17–2.26 Å
   O: 2 Ti at 1.95 Å, 1 V at 2.01 Å, 1 Li at 2.06 Å
   O: 3 V at 1.97–2.03 Å, 2 Li at 2.07 Å
B) Cmce, 112.1 Å³ per formula unit, energy above the lowest 12.2 kcal/mol
   Li: 4 O at 1.97–2.12 Å
   Ti: 6 O at 1.94–1.99 Å
   V: 6 O at 1.96–2.08 Å, 1 V at 2.85 Å
   O: 1 Ti at 1.94 Å, 2 V at 1.96 Å
   O: 2 Li at 1.97–2.12 Å, 1 Ti at 1.99 Å, 2 V at 1.99–2.08 Å
=====
Back to the article.

In CSS, you can declare your constant in :root block:

:root {
  --main-bg-color: #1596A7;

And using with the var() method:

.panel-header {
    background: var(--main-bg-color);
    color: ...

